Improving severe malaria outcomes: a doctor’s insight

Dr Fayulu (right) and Male ward team discuss the case of a severe malaria patient.

Dr David Fayulu, originally from the Democratic Republic of Congo (DRC), has been working as a doctor for the past 17 years across DRC, Zimbabwe, Chad, Central African Republic (CAR), Malawi and now Zambia. Malaria has been a common yet deadly disease he has been treating throughout his career not least in Zambia, where he is based today. Last month (December 2017) he saw over 400 malaria patients, including 15 severe malaria patients. In his experience, malaria is especially problematic in children under 5 and pregnant women.

You work in a referral hospital; however, many cases of severe malaria are often isolated in the community, which may be located far away from the hospital. What kind of support can be given to communities for improving the management and outcomes of severe malaria?

It’s important to train community health workers to identify malaria symptoms, so that they can act as a link between the hospital and the community and help to prevent disease progression to severe malaria. Communities should also be sensitized on severe malaria danger signs, so that they can act when needed, as soon as the symptoms appear. Preventative measures, such as mosquito nets and repellents, can also make a difference.

Children and pregnant women are more susceptible to malaria than adults and older children. How can these populations be better protected?

It is important to treat all cases of simple malaria, and particularly in these vulnerable groups, before it progresses to severe malaria, if possible. Ensuring children receive the recommended childhood immunization as well as proper nutrition will help support their immune system in case of infection. Lastly, pregnant women should attend antenatal visits to receive Intermittent Preventive Treatment in Pregnancy (IPTp) and screen for any possible malaria infections.

How is severe malaria managed in the countries where you have worked?

Artesunate is now the preferred drug for treating severe malaria due to the unwanted secondary effects of the previously recommended treatment, quinine. In my experience, few side effects have been reported and the drug is generally well tolerated by patients. In accordance with national guidelines, quinine is still used, but, as the alternative option and during the first trimester of pregnancy. In the second and third trimesters artesunate is generally used.

Artesunate is recommended for the treatment of severe malaria in pregnancy in all trimesters by the WHO. Why do you think this recommendation has not yet been adopted in certain countries and what is needed to increase this practice?

The adoption and use of artesunate in the first trimester of pregnancy, as recommended by WHO, is a sensitive issue as it involves the foetus and the mother. The final decision depends on a country’s own experience with the drug and studies conducted in this area, the risk-benefit to the mother and foetus and the resulting decision of the healthcare provider and mother. While no study or publication shows any threat to the foetus or mother with use of the drug, each country has its own guideline.

What is expected from various levels of the health system to ensure proper management of severe malaria is possible?

NMCP and MoH:

Provide hospital staff with the latest national treatment guidelines for malaria.

Provide them the necessary training to carry out recommendations for case management.

Ensure good and safe working conditions that provide the necessary equipment for case management including syringes, RDT kits, drugs, fluids, cannulas, etc.

International organizations:

Collaborate on local efforts to bring medical assistance to communities.

Engage in discussions with the local government to improve medical management and help them to achieve goals that were set in the interest of improving health in the community.

Participate in local capacity building by conducting training and workshops.

# Exercise
Count the lines below that hold "half".

# Given
=====
Computed positions (bohr), displacements from the relaxed shape (bohr), forces (hartree/bohr, ±0.00018) and work on the way back, half of force times distance (hartree), distorted molecules. Atoms in the order of the SMILES, hydrogens last

CC(=O)N/C=C/C(=O)OCC(F)F:

| atom | x (bohr) | y (bohr) | z (bohr) | dx (bohr) | dy (bohr) | dz (bohr) | Fx (hartree/bohr) | Fy (hartree/bohr) | Fz (hartree/bohr) | work (hartree) |
| --- | --- | --- | --- | --- | --- | --- | --- | --- | --- | --- |
| C1 | -7.496 | -5.014 | -0.236 | -0.007 | 0.071 | 0.007 | 0.0050 | -0.0238 | -0.0177 | 0.0009 |
| C2 | -5.452 | -3.684 | 1.142 | 0.002 | -0.029 | 0.005 | 0.0051 | 0.0083 | -0.0174 | 0.0002 |
| O3 | -5.490 | -3.289 | 3.365 | 0.029 | -0.077 | -0.011 | 0.0011 | 0.0035 | 0.0221 | 0.0002 |
| N4 | -3.496 | -2.800 | -0.382 | -0.008 | 0.016 | -0.001 | 0.0121 | -0.0025 | -0.0145 | 0.0001 |
| C5 | -1.490 | -1.414 | 0.601 | 0.035 | -0.025 | 0.053 | 0.0149 | -0.0056 | -0.0759 | 0.0017 |
| C6 | 0.472 | -0.593 | -0.898 | 0.051 | -0.022 | -0.050 | -0.0324 | -0.0056 | 0.0497 | 0.0020 |
| C7 | 2.395 | 0.954 | 0.276 | 0.010 | 0.000 | -0.083 | -0.0028 | 0.0022 | 0.0473 | 0.0020 |
| O8 | 2.439 | 1.547 | 2.516 | -0.019 | -0.046 | -0.032 | -0.0036 | -0.0030 | -0.0144 | -0.0003 |
| O9 | 4.204 | 1.631 | -1.281 | 0.015 | 0.028 | 0.062 | 0.0087 | -0.0026 | -0.0372 | 0.0011 |
| C10 | 6.244 | 3.055 | -0.341 | 0.020 | 0.006 | 0.000 | 0.0037 | -0.0016 | 0.0129 | 0.0000 |
| C11 | 5.486 | 5.787 | -0.078 | -0.006 | -0.005 | -0.016 | 0.0045 | -0.0150 | 0.0263 | 0.0002 |
| F12 | 4.933 | 6.719 | -2.299 | -0.007 | -0.068 | 0.060 | -0.0095 | 0.0168 | -0.0361 | 0.0016 |
| F13 | 7.512 | 7.053 | 0.824 | -0.013 | -0.006 | -0.033 | 0.0070 | 0.0055 | 0.0045 | 0.0001 |
| H14 | -6.750 | -6.055 | -1.880 | 0.033 | -0.019 | 0.045 | -0.0031 | 0.0077 | 0.0029 | 0.0001 |
| H15 | -8.994 | -3.787 | -0.852 | -0.038 | -0.031 | -0.044 | -0.0028 | 0.0090 | -0.0018 | 0.0000 |
| H16 | -8.305 | -6.432 | 0.966 | 0.008 | 0.022 | -0.072 | -0.0046 | -0.0036 | 0.0094 | 0.0004 |
| H17 | -3.430 | -3.305 | -2.270 | 0.077 | -0.039 | -0.045 | -0.0030 | 0.0064 | 0.0238 | 0.0008 |
| H18 | -1.627 | -0.987 | 2.480 | 0.034 | -0.031 | -0.059 | -0.0016 | 0.0102 | 0.0455 | 0.0015 |
| H19 | 0.582 | -1.007 | -2.810 | -0.027 | -0.030 | 0.030 | 0.0021 | -0.0069 | -0.0326 | 0.0004 |
| H20 | 7.765 | 2.900 | -1.740 | 0.011 | -0.007 | -0.038 | -0.0042 | -0.0002 | 0.0066 | 0.0001 |
| H21 | 6.765 | 2.341 | 1.532 | -0.038 | 0.017 | 0.040 | 0.0036 | 0.0017 | -0.0061 | 0.0002 |
| H22 | 3.895 | 6.080 | 1.187 | 0.003 | -0.023 | 0.002 | -0.0003 | -0.0009 | 0.0026 | 0.0000 |

Sum of the work: 0.0133 hartree. Energy above the relaxed shape: 0.0130 hartree

C[C@@H](Oc1ccccc1)O[N+](=O)[O-]:

| atom | x (bohr) | y (bohr) | z (bohr) | dx (bohr) | dy (bohr) | dz (bohr) | Fx (hartree/bohr) | Fy (hartree/bohr) | Fz (hartree/bohr) | work (hartree) |
| --- | --- | --- | --- | --- | --- | --- | --- | --- | --- | --- |
| C1 | -1.186 | 5.036 | -1.546 | 0.000 | 0.000 | 0.000 | -0.0005 | -0.0005 | 0.0008 | 0.0000 |
| C2 | 0.690 | 2.899 | -1.412 | 0.000 | 0.000 | 0.000 | 0.0001 | 0.0000 | -0.0008 | 0.0000 |
| O3 | -0.430 | 0.573 | -2.003 | 0.000 | 0.000 | 0.000 | 0.0000 | -0.0001 | -0.0002 | 0.0000 |
| C4 | -0.778 | -1.132 | -0.079 | 0.000 | 0.000 | 0.000 | 0.0000 | 0.0006 | 0.0011 | 0.0000 |
| C5 | -0.769 | -3.668 | -0.767 | 0.000 | 0.000 | 0.000 | 0.0000 | -0.0031 | -0.0010 | 0.0000 |
=====

# Solution
1